Keep only the lines further down with "MgCrBiO5".

/*
Crystal structures of MgCr2W2O8 (computed, ±8 kJ/mol)

a) P-1, 133.5 Å³ per formula unit, relative energy 18.2 kJ/mol
   Mg: 6 O at 1.91–2.05 Å
   Cr: 6 O at 1.94–2.06 Å
   W: 6 O at 1.90–2.18 Å, 1 W at 2.47 Å
   O: 1 to 2 W at 1.90–2.18 Å, 0 to 1 Mg at 1.91–2.05 Å, 1 to 2 Cr at 1.94–2.06 Å

b) P1, 157.6 Å³ per formula unit, relative energy 163.9 kJ/mol
   Mg: 4 O at 1.92–2.04 Å
   Cr: 5 O at 1.98–2.20 Å
   W: 6 O at 1.84–2.05 Å, 1 W at 2.64 Å
   O: 1 to 2 W at 1.84–2.05 Å, 0 to 2 Cr at 1.98–2.20 Å, 0 to 1 Mg at 1.92–2.04 Å

c) C2/m, 133.0 Å³ per formula unit, relative energy 0.0 kJ/mol
   Mg: 6 O at 1.90–2.06 Å
   Cr: 6 O at 1.89–2.21 Å
   W: 6 O at 1.99–2.12 Å, 1 W at 2.44 Å
   O: 0 to 1 Mg at 1.90–2.06 Å, 1 to 2 W at 1.99–2.12 Å, 1 to 2 Cr at 1.89–2.21 Å

Crystal structures of MgCr4O8 (±2 kcal/mol)

a) P1, 124.9 Å³ per formula unit, energy above the lowest 35.5 kcal/mol
   Mg: 6 O at 1.92–2.04 Å
   Cr: 6 O at 1.78–2.06 Å
   O: 3 Cr at 1.78–2.06 Å, 0 to 1 Mg at 1.92–2.04 Å

b) Cm, 137.4 Å³ per formula unit, energy above the lowest 20.2 kcal/mol
   Mg: 4 O at 1.89–1.95 Å
   Cr: 4 to 6 O at 1.76–2.07 Å
   O: 2 to 4 Cr at 1.76–2.07 Å, 0 to 1 Mg at 1.89–1.95 Å

c) C2, 138.8 Å³ per formula unit, energy above the lowest 0.0 kcal/mol
   Mg: 4 O at 1.95 Å
   Cr: 6 O at 1.81–2.00 Å
   O: 0 to 1 Mg at 1.95 Å, 3 Cr at 1.81–2.00 Å

Crystal structures of MgCr4V2O12 (±7 meV/atom)

A) P1, 186.9 Å³ per formula unit, energy above the lowest 25 meV/atom; a = 4.652 Å, b = 4.687 Å, c = 8.576 Å, α = 89.7 °, β = 89.8 °, γ = 88.0 °
   Mg: 6 O at 1.88–2.06 Å
   V: 6 O at 1.76–2.42 Å
   Cr: 6 O at 1.74–2.07 Å
   O: 1 V at 1.76–2.42 Å, 2 Cr at 1.74–2.07 Å, 0 to 1 Mg at 1.88–2.06 Å
B) P2, 184.1 Å³ per formula unit, energy above the lowest 0 meV/atom; a = 4.641 Å, b = 8.544 Å, c = 4.645 Å, β = 90.8 °
   Mg: 6 O at 1.87–2.08 Å
   V: 6 O at 1.76–1.99 Å
   Cr: 6 O at 1.91–2.03 Å
   O: 2 Cr at 1.91–2.03 Å, 1 V at 1.76–1.99 Å, 0 to 1 Mg at 1.87–2.08 Å
C) P1, 222.7 Å³ per formula unit, energy above the lowest 38 meV/atom; a = 5.104 Å, b = 5.138 Å, c = 8.832 Å, α = 93.6 °, β = 95.0 °, γ = 104.3 °
   Mg: 5 O at 1.92–2.11 Å
   V: 4 to 5 O at 1.68–1.98 Å
   Cr: 4 to 6 O at 1.71–2.20 Å
   O: 0 to 1 V at 1.68–1.98 Å, 0 to 1 Mg at 1.92–2.11 Å, 1 to 2 Cr at 1.71–2.20 Å

Crystal structures of MgCrBiO5 (±5 kJ/mol)

1) P2_1/c, 108.8 Å³ per formula unit, relative energy 0.0 kJ/mol; a = 5.259 Å, b = 11.582 Å, c = 7.743 Å, β = 112.7 °
   Mg (0.450, 0.919, 0.825): 6 O at 2.03–2.14 Å
   Cr (0.808, 0.649, 0.025): 4 O at 1.68–1.72 Å
   Bi (0.930, 0.095, 0.819): 6 O at 2.14–2.77 Å
   O (0.271, 0.074, 0.677): 1 Cr at 1.70 Å, 1 Mg at 2.14 Å, 1 Bi at 2.45 Å
   O (0.708, 0.932, 0.675): 1 Cr at 1.72 Å, 1 Mg at 2.10 Å, 1 Bi at 2.27 Å
   O (0.851, 0.174, 0.371): 1 Cr at 1.68 Å, 1 Mg at 2.03 Å, 1 Bi at 2.77 Å
   O (0.236, 0.525, 0.483): 2 Mg at 2.06–2.13 Å, 2 Bi at 2.14–2.19 Å
   O (0.326, 0.286, 0.513): 1 Cr at 1.71 Å, 1 Mg at 2.05 Å, 1 Bi at 2.47 Å
2) Pbca, 103.0 Å³ per formula unit, relative energy 22.5 kJ/mol; a = 5.344 Å, b = 14.979 Å, c = 10.290 Å
   Mg (0.563, 0.065, 0.866): 6 O at 2.06–2.25 Å
   Cr (0.946, 0.908, 0.895): 4 O at 1.63–1.77 Å
   Bi (0.013, 0.271, 0.357): 5 O at 2.14–2.41 Å
   O (0.891, 0.798, 0.837): 1 Cr at 1.77 Å, 2 Bi at 2.31–2.41 Å
   O (0.318, 0.441, 0.531): 1 Cr at 1.68 Å, 2 Mg at 2.14–2.23 Å
   O (0.305, 0.356, 0.271): 2 Mg at 2.06–2.25 Å, 2 Bi at 2.14–2.20 Å
   O (0.581, 0.970, 0.714): 1 Cr at 1.63 Å, 1 Mg at 2.11 Å
*/

Crystal structures of MgCrBiO5 (±5 kJ/mol)